The FinTech Field of Engagement

For the 30 years I have been involved as a marketer and journalist in the financial industry, banks have remained secure in their position in payments, despite warnings to the contrary. Existing payments systems and reserve currencies may be safe from a future of bitcoins and RMBs for now.

Yet technologies that can lower costs and increase competition by making business connections more direct win in the long run. Digital networking technologies and applications have created remarkably diverse markets of content and commerce, some of which are highly profitable.FinTechCharts031315V5_11am

Although banks and banking receive much attention, as hardware manufacturers, software developers, ecommerce firms, and app developers nip at the edges of their services, the entire financial services industry is undergoing digital transformation. The FinTech Field of Engagement chart is designed to show just that.

Impetus and inspiration for the chart came from Alexander Pease, a VC at New York-based Union Square Ventures, who took his inspiration from “Disaggregation of Craigslist,”, one of the “cool charts thrown around the startup/VC world.” Pease’s post “Disaggregation of a Bank,” shows a diagram of bank services and lists the startups working to provide those services piece by piece. The post appeared in January 2014, and CB Insights published a follow up to show that the FinTech startups listed in the original post had generated investments in 2014 of nearly $600 million.

The comments to Pease’s post got me to thinking about the industry as a whole. Doug Nelson, a VC associate in FinTech, suggested in his comments.

+++
# Computed geometry (gas phase, Å, at the energy minimum)

## CO[C@@H]1CN(CO)CCO1, C6H13NO3

23
C6H13NO3
H 1.5862 -3.2551 -0.8814
H -1.4555 -0.5352 -1.5910
O -0.4703 3.5690 -0.6139
H -1.7287 0.9321 1.0712
H 0.3358 -3.6681 0.3154
C 0.5703 -1.0375 -0.0271
H 1.8513 0.6372 0.3176
C 0.8140 0.3594 0.5014
C 0.1692 2.6522 0.2360
H -2.6598 -0.8611 -0.3242
O -0.7812 -1.4112 0.1569
O 1.3739 -1.9087 0.6795
C -1.4575 0.8981 0.0048
H -2.0977 1.5919 -0.5371
C 1.3252 -3.2350 0.1803
N -0.0663 1.2918 -0.1891
H 2.0573 -3.8055 0.7425
H -0.2364 2.8511 1.2358
H 0.7958 -1.0791 -1.1054
H -0.1683 3.3758 -1.5050
C -1.6484 -0.5096 -0.5127
H 1.2511 2.8081 0.2583
H 0.6402 0.3393 1.5871

Rotational constants (GHz): 3.097, 0.738, 0.629

## OCc1nccc(-c2ccco2)n1, C9H8N2O2

21
C9H8N2O2
H 0.0875 0.1649 -4.7549
O 0.8326 -1.5786 -2.0933
C 0.7978 -1.4116 -3.4385
C -0.1036 0.4066 -2.5260
O -1.1025 1.9601 3.7388
H -0.6894 1.1252 3.9946
C 0.5404 -1.2574 2.0735
C 0.6684 -1.4313 0.7106
N -0.0079 -0.1601 2.6078
N -0.3524 0.7075 0.4185
H -0.5669 1.3630 -2.3650
C 0.1977 -0.3949 -0.1002
H -0.4741 2.8656 2.0007
H 0.8824 -2.0130 2.7680
H 1.2047 -2.2167 -4.0211
H -2.0582 2.1021 1.9240
C -0.4277 0.7645 1.7470
H 1.1080 -2.3198 0.2864
C 0.2370 -0.2184 -3.7618
C -1.0520 2.0010 2.3377
C 0.2782 -0.4589 -1.5469

Rotational constants (GHz): 2.332, 0.431, 0.365

## C1CC[C@@H]2SCC[C@@H]2COC1, C9H16OS

27
C9H16OS
C -1.2890 -0.0839 -0.3106
H -2.0954 0.5904 -2.2126
H 1.3132 -0.2711 -0.9350
H 2.0826 2.2772 0.6406
H -2.7675 -1.7081 -2.1942
H -0.5211 -1.5416 1.1121
C -1.0131 1.3052 0.2484
H 1.6294 -1.9098 -0.4207
C 1.1709 -0.9702 -0.1128
H 0.3663 0.3995 2.3313
S -0.8965 -2.6110 -0.9779
C 1.3177 0.6933 1.8833
C -0.3320 -1.2256 0.0838
C -1.6925 -1.5409 -2.2269
H -1.7384 1.9963 -0.1902
C 1.1278 1.9492 1.0517
H 2.9425 -0.2396 0.8378
H -1.1715 1.3193 1.3287
H 1.9682 0.9542 2.7217
O 0.2811 1.7772 -0.0732
C 1.9200 -0.4880 1.1332
C -1.3496 -0.1103 -1.8350
H -0.3825 0.1802 -2.2452
H -2.2823 -0.3651 0.0584
H 1.9982 -1.3243 1.8325
H -1.3252 -1.8076 -3.2145
H 0.7388 2.7552 1.6852

Rotational constants (GHz): 1.735, 0.739, 0.581

## CN(C)COc1ccncn1, C7H11N3O

22
C7H11N3O
C 1.5549 1.8724 -0.5573
H 3.5939 0.2976 2.1514
C 1.1186 0.7328 0.1321
H -2.6597 -2.3423 -1.5804
H 0.9517 2.3168 -1.3331
O -0.0587 0.2136 -0.2079
H -1.5554 -1.0374 -2.0516
H 0.2629 -1.7507 0.3741
H -3.7704 -0.9364 0.0560
H -0.9142 -2.5862 -1.4696
H -2.8165 -0.1799 1.3352
C 3.0104 0.7585 1.3654
C -0.4917 -0.9822 0.5219
C -2.8175 -0.4620 0.2837
N -1.7439 -1.4093 0.0379
H 3.1844 3.2545 -0.6663
H -0.5531 -0.7225 1.5760
N 3.5322 1.8268 0.7869
H -2.7268 0.4463 -0.3223
N 1.8357 0.1717 1.0944
C 2.7771 2.3764 -0.1831
C -1.7138 -1.8584 -1.3433

Rotational constants (GHz): 3.286, 0.541, 0.513

## CC[C@@H]1NCCC[C@@H]2CCCS[C@@H]21, C11H21NS

34
C11H21NS
H -0.3361 -3.2360 -1.1326
C 0.6781 2.7740 -1.0209
H -1.2774 3.0899 -1.8970
H -0.1957 2.1345 -2.9065
C -0.5087 2.3181 -1.8792
C -0.3077 -2.1828 -1.4241
H -1.2916 -1.9315 -1.8258
H -0.5264 2.8394 0.7449
N -1.2235 -1.5642 0.7404
H 0.8428 -1.7431 0.3157
H -1.3005 0.8505 1.8841
H 0.6778 -0.9874 -2.9404
H 0.0676 1.4728 2.7942
C -0.9067 -1.7636 2.1476
H 0.9362 0.1930 -1.1588
S -1.3399 0.8388 -1.2119
H -1.8515 -1.7422 2.6933
C -0.2352 0.7051 2.0774
H -0.4409 -2.7409 2.3400
C 0.0149 -0.6722 2.6874
H -0.1111 -0.6351 3.7704
C 0.5448 0.9695 0.7889
H 1.1891 3.0094 1.0659
C 0.4615 2.4718 0.4557
H 1.5971 0.7226 0.9847
H -1.7932 -2.3289 0.4080
H 1.7532 -2.1108 -2.1009
H 1.0582 -0.9483 2.5163
C -0.0839 -1.3709 -0.1489
+++
Back to the article.

“the real unbundling is not horizontal (i.e., startups picking off various services that a financial services supermarket used to provide). Rather, the unbundling is a vertical phenomenon (i.e., the separation of front and back office).”

Nelson expanded on those market dynamics in a recent post, Financial Services Unbundling, Revisited.

From a practical standpoint, deal maker and entrepreneur Gareth Wong in his comments suggested a focus on fixing the problems in financial services, and there are many to fix, especially given that the aftermath of the financial crisis is far from complete:

“Disaggregation is key but probably providing a solution that would fix the broken part(s) of the financial/capital market could very well be the lowest hanging fruit/holy grail.”

These comments led me to envision the market as a whole, as a way to chart out the entire field of engagement.

This initial industry diagram shows horizontal channels and functions in the left column and traditional vertical market segments across the top, with their digital FinTech analogs in the same column but on the bottom, below the Mediators. The mediators include organizations that support, enable and perhaps thwart the industry, and they include the financial industry’s regulators.

It is no accident that the new FinTech categories appears below the regulatory line. This will not be the case forever, as both regulators and startups themselves shift positions.

On the consumer-facing segment, banks receive special emphasis, to show that their service delivery crosses most of the vertical markets. This is also designed to acknowledge their vulnerability to disruption, disaggregation, disintermediation or however you want to characterize it. My intent also is to show that banks could also be in a good position to cooperate, as financial services, for the moist part, run on 30-40 year old systems, many running in banks.

As Nelson wrote:

“(D)espite the great successes in FinTech in the past year or so, we still haven’t seen the emergence of a full stack financial services startup. Almost every high-profile new company has an old-guard financial institution behind it, not to mention the longstanding financial infrastructure that underlies almost every global transaction.”

At the bottom of the chart, then, lies a new base of digital currency and crypto-finance technologies. This is a new base for finance and money, however long it takes to solidify in an extremely complex industry.

A future version of this chart could map companies to the categories. Many will be apparent and have been mapped out by VentureScanner as well as CB Insights Periodic Table of FinTech.

I am sure I have forgotten important parts of the market and welcome comments to extend the model.

As this industry briefing shows, financial services and the technologies that make it run are in a tremendous state of transformation, but not flux. All businesses and consumers need to understand the new landscape, however the players on the field of engagement shake out and partner up.

They are evolving quickly. Two banks have said they intend to become software platforms. Two software companies have filed to become banks. As Gareth Wong wrote, “Not a game for the faint-hearted.”